Why digital check-in at KLM?

Air France KLM aims to make the operational cargo handling more efficient by making the process more efficient. An important part of this efficiency is the digital check-in. This ensures a faster operational process for all supply chain partners. The digital check-in via eLink (a Cargonaut system) enables a faster cargo handling process. In the air cargo industry still a lot of paper is being used. With the digital check-in, an important part of this paperwork is digitized.

What is the main advantage of digital check-in via eLink for customers?

Speed and a more efficient operational process. Thanks to the digital check-in, time-saving will be realized for all supply chain parties.

What is the scope of the digital check-in at KLM?

The scope of the digital check-in is all export cargo by handler KLM from Amsterdam Airport Schiphol. Also shipments with an onward connection with KLM partner flights (i.e. Air France or Delta Air Lines) can be checked-in digitally. This service is not yet available at other stations than Amsterdam.

All cargo products can be digitally checked-in, except Live Animals & Valuables. These products may be added in the future to the service.

In case I do not use the digital check-in, can I still deliver export cargo to KLM?

In case a forwarder or trucking company does not use the digital check-in, the export delivery can still be done at KLM. In that case there is considerably more time needed at cargo acceptance, such as for the documentation process.

What should I do to ensure a successful eLink trip when delivering export cargo at KLM?

To ensure a seamless delivery process with eLink at KLM, you need to:

  • Make an eLink visit to prepare the preannouncement (in eLink).
  • Send your FWB´s (digitally) prior to arrival to KLM and Cargonaut and receive a FMA confirmation from KLM.
  • In eLink you can check whether all eLink indicators show the green status. For KLM also the code EAP or EAW needs to be filled in, in order to experience the benefits of time saving. For shipments without pouch (=EAW), the truck driver can go straight to the KLM warehouse, after swipe at the security lodge, after which the driver enjoys maximum time saving without any stop at Documentation.

Make an eLink trip: fill in the truck driver name and truck plate number and preannounce the trip

Who at KLM can I contact in case I have questions about KLM Digital check-in/ eLink?

=====
Reaction energies (computed, gas phase, 298.15 K, from a machine-learned potential, ±0.03 eV)

| reaction | type | reaction enthalpy (eV) |
| --- | --- | --- |
| C=CC=CC(OC=C)SC + O (water) ⇌ C=CCC(O)C(OC=C)SC | addition of water to the C=C bond | -0.262 |
| C=CC=CC(OC=C)SC + BrBr (bromine) ⇌ C=COC(C=CC(Br)CBr)SC | addition of bromine to the C=C bond | -1.117 |
| C=CC=CC(OC=C)SC + [H][H] (hydrogen) ⇌ C=COC(C=CCC)SC | hydrogenation of the C=C bond | -1.142 |
| C=CC=CC(OC=C)SC + Br (hydrogen bromide) ⇌ C=CC=CC(OC(C)Br)SC | addition of hydrogen bromide to the C=C bond | -0.859 |
| C=CC=CC(OC=C)SC + Cl (hydrogen chloride) ⇌ C=COC(CC(Cl)C=C)SC | addition of hydrogen chloride to the C=C bond | -0.457 |
| C=CC=CC(OC=C)SC + ClCl (chlorine) ⇌ C=CC=CC(Cl)(OC=C)SC + Cl (hydrogen chloride) | chlorination of a saturated carbon | -1.323 |
| C=CC=CC(OC=C)SC + OO (hydrogen peroxide) ⇌ C=CC=CC(OC=C)S(C)=O + O (water) | oxidation of the sulfur atom with hydrogen peroxide | -2.179 |
| C=CC=CC(OC=C)SC + C (methane) ⇌ C=C (ethylene) + C=COC(C=CC)SC | exchange of groups with methane | 0.380 |
| CSc1ccc2cccc(C(=O)O)c2c1 + O[N+](=O)[O-] (nitric acid) ⇌ CSc1cc([N+](=O)[O-])c2cccc(C(=O)O)c2c1 + O (water) | nitration of the aromatic ring with nitric acid | -1.110 |
| CSc1ccc2cccc(C(=O)O)c2c1 + ClCl (chlorine) ⇌ CSc1ccc2cc(Cl)cc(C(=O)O)c2c1 + Cl (hydrogen chloride) | chlorination of the aromatic ring | -1.246 |
| CSc1ccc2cccc(C(=O)O)c2c1 + CO (methanol) ⇌ COC(=O)c1cccc2ccc(SC)cc12 + O (water) | esterification with methanol | -0.206 |
| CSc1ccc2cccc(C(=O)O)c2c1 + ClCl (chlorine) ⇌ CSc1cc2c(C(=O)O)cccc2cc1Cl + Cl (hydrogen chloride) | chlorination of the aromatic ring | -1.113 |
| CSc1ccc2cccc(C(=O)O)c2c1 ⇌ CSc1ccc2ccccc2c1 + O=C=O (carbon dioxide) | loss of carbon dioxide | -0.190 |
| CSc1ccc2cccc(C(=O)O)c2c1 + O[N+](=O)[O-] (nitric acid) ⇌ CSc1cc2c(C(=O)O)cccc2cc1[N+](=O)[O-] + O (water) | nitration of the aromatic ring with nitric acid | -0.994 |
| CSc1ccc2cccc(C(=O)O)c2c1 + CN (methylamine) ⇌ CNC(=O)c1cccc2ccc(SC)cc12 + O (water) | condensation of the acid with methylamine | -0.283 |
| CSc1ccc2cccc(C(=O)O)c2c1 + ClCl (chlorine) ⇌ O=C(O)c1cccc2ccc(SCCl)cc12 + Cl (hydrogen chloride) | chlorination of a saturated carbon | -1.077 |
| CC(=O)Nc1cc(CN)[nH]n1 + C (methane) ⇌ CC(=O)Nc1cc(C)[nH]n1 + CN (methylamine) | exchange of groups with methane | 0.229 |
| CC(=O)Nc1cc(CN)[nH]n1 + ClCl (chlorine) ⇌ NCc1cc(NC(=O)CCl)n[nH]1 + Cl (hydrogen chloride) | chlorination of a saturated carbon | -1.158 |
| CC(=O)Nc1cc(CN)[nH]n1 + O[N+](=O)[O-] (nitric acid) ⇌ CC(=O)Nc1n[nH]c(CN)c1[N+](=O)[O-] + O (water) | nitration of the aromatic ring with nitric acid | -1.260 |
| CC(=O)Nc1cc(CN)[nH]n1 + ClCl (chlorine) ⇌ CC(=O)Nc1n[nH]c(CN)c1Cl + Cl (hydrogen chloride) | chlorination of the aromatic ring | -1.047 |
| CC(=O)Nc1cc(CN)[nH]n1 + C (methane) ⇌ CC (ethane) + NCc1cc(NC=O)n[nH]1 | exchange of groups with methane | 0.376 |
| CC(=O)Nc1cc(CN)[nH]n1 + O (water) ⇌ CC(=O)O (acetic acid) + NCc1cc(N)n[nH]1 | hydrolysis of the C(=O)-N bond | 0.164 |
| CC(=O)Nc1cc(CN)[nH]n1 + ClCl (chlorine) ⇌ CC(=O)Nc1cc(C(N)Cl)[nH]n1 + Cl (hydrogen chloride) | chlorination of a saturated carbon | -1.432 |
=====
(end of the data)

For questions on KLM eLink, you can contact our customer service department, or contact your KLM Account Manager.